Guide to being search engine friendly

There are hundreds of guides out there on the topic of search engine optimization. And they all promise one thing: with their help, you’ll rank better and sell more.

The problem is you only have so many hours in your day. You’ve got enough to worry about without throwing SEO into the mix. Guides that recommend investing your valuable time into copywriting, on-page optimization, link building, or content creation seem practical enough… but only if you can grow an extra set of arms.

Rather than invest all your time and effort into additional forms of optimization — some of which may not even be practical for your niche or current growth stage — it’s best to shift your mindset to simply being search engine friendly at all times. By establishing basic SEO groundwork up front you can drastically cut down on the amount of time you need to spend on future optimization.

Pasted in at this point: a data listing
/*
Crystal structures (calculated, machine-learned potential, ±3 kJ/mol per atom)

SiO2
Space group P4/mbm (No. 127), 96 atoms in the conventional cell
Cell: a = 15.630 Å, c = 9.851 Å
Si ×16 at 0.2076 0.5810 0.6425; neighbours 4 O at 1.61–1.63 Å
Si ×8 at 0.0720 0.5720 0.1559; neighbours 4 O at 1.59–1.63 Å
Si ×8 at 0.5485 0.6337 0.5000; neighbours 4 O at 1.59–1.63 Å
O ×8 at 0.9585 0.3278 0.5000; neighbours 2 Si at 1.63 Å
O ×16 at 0.8100 0.9312 0.3645; neighbours 2 Si at 1.61–1.63 Å
O ×4 at 0.5000 0.0000 0.1660; neighbours 2 Si at 1.59 Å
O ×16 at 0.4618 0.1587 0.7697; neighbours 2 Si at 1.61–1.63 Å
O ×8 at 0.6820 0.8180 0.6479; neighbours 2 Si at 1.63 Å
O ×8 at 0.8924 0.0505 0.5000; neighbours 2 Si at 1.59 Å
O ×4 at 0.9074 0.4074 0.0000; neighbours 2 Si at 1.60 Å
Volume 75.2 Å³ per formula unit, formation energy -887 kJ/mol

KErMo2O8
Space group Pbcn (No. 60), 48 atoms in the conventional cell
Cell: a = 5.041 Å, b = 18.119 Å, c = 7.870 Å
K ×4 at 0.0000 0.2277 0.7500; neighbours 8 O at 2.67–3.40 Å
Er ×4 at 0.0000 0.9950 0.7500; neighbours 8 O at 2.26–2.46 Å
Mo ×8 at 0.0215 0.6010 0.5142; neighbours 6 O at 1.72–2.69 Å
O ×8 at 0.1096 0.6884 0.9801; neighbours 1 Mo at 1.72 Å, 2 K at 2.67–2.77 Å
O ×8 at 0.2677 0.8999 0.8354; neighbours 1 Mo at 1.76 Å, 1 Er at 2.29 Å, 1 K at 3.40 Å
O ×8 at 0.2495 0.9668 0.5046; neighbours 2 Mo at 1.85–2.69 Å, 2 Er at 2.36–2.46 Å
O ×8 at 0.2426 0.5942 0.6913; neighbours 2 Mo at 1.79–2.68 Å, 1 Er at 2.26 Å, 1 K at 2.78 Å
Volume 179.7 Å³ per formula unit, formation energy -2973 kJ/mol


Crystal structures (computed, ±1.2 kcal/mol per atom)

Er2CuZn
Space group Fm-3m (No. 225), 16 atoms in the conventional cell
Cell: a = 6.924 Å
Er ×8 at 0.7500 0.7500 0.7500; neighbours 4 Zn at 3.00 Å, 4 Cu at 3.00 Å, 6 Er at 3.46 Å
Zn ×4 at 0.5000 0.5000 0.5000; neighbours 8 Er at 3.00 Å
Cu ×4 at 0.5000 0.0000 0.5000; neighbours 8 Er at 3.00 Å
Volume 83.0 Å³ per formula unit, formation energy -28 kcal/mol

BiSeI
Space group Pnma (No. 62), 12 atoms in the conventional cell
Cell: a = 8.651 Å, b = 4.194 Å, c = 10.500 Å
Bi ×4 at 0.1309 0.7500 0.3723; neighbours 3 Se at 2.72–2.85 Å, 4 I at 3.23–3.74 Å
Se ×4 at 0.1696 0.2500 0.5528; neighbours 3 Bi at 2.72–2.85 Å
I ×4 at 0.4854 0.2500 0.3288; neighbours 4 Bi at 3.23–3.74 Å
Volume 95.2 Å³ per formula unit, formation energy -26 kcal/mol

Na4MgV4O10
Space group P1 (No. 1), 19 atoms in the conventional cell
Cell: a = 5.434 Å, b = 5.590 Å, c = 7.958 Å, α = 109.99 °, β = 108.41 °, γ = 90.66 °
Na ×1 at 0.6220 0.1668 0.2501; neighbours 7 O at 2.32–2.58 Å
Na ×1 at 0.0428 0.5682 0.5196; neighbours 6 O at 2.21–2.52 Å
Na ×1 at 0.1491 0.5904 0.1989; neighbours 7 O at 2.40–2.73 Å
Na ×1 at 0.9241 0.4467 0.8172; neighbours 7 O at 2.31–2.54 Å
Mg ×1 at 0.4897 0.9358 0.8756; neighbours 5 O at 2.09–2.15 Å
V ×1 at 0.0424 0.0216 0.0184; neighbours 6 O at 1.95–2.13 Å
V ×1 at 0.5408 0.5235 0.0190; neighbours 6 O at 1.95–2.14 Å
V ×1 at 0.2701 0.1695 0.5321; neighbours 4 O at 1.70–1.98 Å, 1 V at 2.74 Å
V ×1 at 0.6801 0.8877 0.5309; neighbours 4 O at 1.72–1.91 Å, 1 V at 2.74 Å
O ×1 at 0.2850 0.2411 0.9781; neighbours 2 V at 1.96 Å, 1 Mg at 2.12 Å, 3 Na at 2.44–2.52 Å
O ×1 at 0.2973 0.7757 0.0105; neighbours 2 V at 1.95 Å, 1 Mg at 2.09 Å, 3 Na at 2.40–2.54 Å
O ×1 at 0.7811 0.2589 0.0081; neighbours 2 V at 1.96–1.98 Å, 1 Mg at 2.11 Å, 3 Na at 2.41–2.54 Å
O ×1 at 0.7985 0.7912 0.0452; neighbours 2 V at 1.95 Å, 1 Mg at 2.15 Å, 3 Na at 2.43–2.58 Å
*/

By following this guide, you can be confident that your store is always optimized for search because it meets Google’s basic best practices. Let’s take a look at how you can get started with practical SEO.

Being search engine friendly vs. “doing SEO”

For all of the complications and discussions surrounding the topic of search engine optimization, Google’s official guidelines on having a search-friendly website are extremely simple, and can be boiled down to four main points:

  • Provide useful, high-quality, and unique content
  • Make sure other websites are linking to yours
  • Make sure your website and all its pages are easily accessible
  • Don’t try to trick Google into ranking you higher

So is that all it takes to rank #1 for your targeted keywords? Thousands of SEOs, marketers, and even store owners would certainly argue that no, it isn’t anywhere near that simple.

But is ranking #1 really all that important? There have certainly been studies showing that the website ranking #1 for any given keyword gets most of the traffic. But what happens after that? Those studies say nothing of the percentage of visitors who stick around, make a purchase, become a fan of the brand, spread the word to their friends and family. What if the #2 site has better content? Or the #5 site has a better selection of products?

This is why, especially for small business owners, “doing SEO” isn’t nearly as important as simply being search engine friendly. Being search engine friendly from the get-go costs less, reduces ongoing maintenance and risk, and still puts you in front of your target audience.

In the long run, it isn’t about exactly how high you rank — it’s about how well your store attracts, educates, and converts its visitors. And that’s what being search engine friendly will help you with.

Let’s look at a few practical ways that you can make your store attractive to search engines — and searchers — from the very start.

Make content your priority

By now you might have heard the phrase “content is king.” It’s how search engines pick up clues for ranking websites, what visitors consume to learn more about a topic, what customers read to solve their problems. It’s the very heart of content marketing. It’s no wonder we consider it so important.

-- calculated results --
Crystal structure (calculated, machine-learned potential, ±0.05 eV/atom)

### Hf20BSi12
Space group P2/m (No. 10), 33 atoms in the conventional cell
Cell: a = 5.511 Å, b = 13.578 Å, c = 7.843 Å, β = 90.03 °
Hf ×2 at 0.0000 0.6658 0.0000; neighbours 8 Hf at 2.76–3.32 Å, 6 Si at 2.78 Å
Hf ×2 at 0.0000 0.1675 0.5000; neighbours 8 Hf at 2.76–3.33 Å, 6 Si at 2.78 Å
Hf ×2 at 0.5000 0.8336 0.5000; neighbours 8 Hf at 2.76–3.30 Å, 6 Si at 2.77 Å
Hf ×2 at 0.5000 0.3331 0.0000; neighbours 8 Hf at 2.76–3.30 Å, 6 Si at 2.77 Å
Hf ×2 at 0.2525 0.0000 0.2467; neighbours 1 B at 2.37 Å, 5 Si at 2.71–3.01 Å, 10 Hf at 3.30–3.40 Å
Hf ×2 at 0.2500 0.5000 0.7521; neighbours 5 Si at 2.69–2.97 Å, 10 Hf at 3.28–3.41 Å
Hf ×4 at 0.2490 0.6248 0.3754; neighbours 5 Si at 2.69–2.97 Å, 10 Hf at 3.29–3.41 Å
Hf ×4 at 0.2549 0.1243 0.8756; neighbours 1 B at 2.37 Å, 5 Si at 2.71–3.01 Å, 10 Hf at 3.29–3.42 Å
Si ×2 at 0.2512 0.0000 0.6046; neighbours 9 Hf at 2.71–3.01 Å
Si ×2 at 0.2513 0.5000 0.1088; neighbours 9 Hf at 2.69–2.97 Å
Si ×4 at 0.2507 0.8024 0.1974; neighbours 9 Hf at 2.71–3.01 Å
Si ×4 at 0.2514 0.3043 0.6958; neighbours 9 Hf at 2.69–2.97 Å
B ×1 at 0.5000 0.0000 0.0000; neighbours 6 Hf at 2.37 Å
Volume 586.9 Å³ per formula unit, formation energy -0.826 eV/atom
Back to the article.

In your store, you might not have very much content, owing to a limited number of products and no blog. Or you might have an abundance of it. You shouldn’t feel pressured to change your situation, no matter what it is. However, you should follow these very basic rules for every piece you produce, regardless of length:

  • Always add a product description. Though writing one of your own may not be feasible (see below), these little content pieces are crucial to both human and robot readers. For search engines specifically, they contain key clues about the topic of your product page, the keywords it should rank for, and the overall nature of your website.
  • Use search-appropriate words and phrases. Google won’t know that you’re selling a beach ball unless you write “beach ball” in the product name, description, or elsewhere on the page. Even if you don’t have time for keyword research, think about what phrases your customers might be searching for and use them where appropriate.
  • Create unique content wherever possible. It’s perfectly fine to use a manufacturer’s product copy in your store (or to distribute your copy to others). However, with multiple instances of the same block of content, Google has to figure out which one is the original… and they’re not always accurate. If you have the time, write your own content; on your homepage and other crucial pages, your copywriting should always be original.
  • Avoid duplicating pages. Some eCommerce platforms may accidentally duplicate pages if they’re accessed through two different means (for example, via a search and a category page). Google frowns on this kind of duplicate content much more so than duplicate copywriting. If you use WooCommerce, WordPress will handle assigning a “canonical” (original) URL for your pages, but here’s how to change them with Yoast if you run into issues.

Use keywords… if it makes sense

Keywords, as you may already know, are the words and phrases that potential customers search for online. If Google finds a match between a searcher’s keywords and the keywords that appear on your store, you’re more likely to appear in the results. This is why keywords are such a crucial component of SEO.

Some store owners focus on broad keywords, like “shoes” or “wallets,” and may make it their goal to rank #1 for these. However, the intent of these queries is unknown — does someone looking for “wallets” want to buy one, or are they researching the styles and manufacturers? Or could they even just be looking for a photo for a project?

While you should certainly use the words related to your products in your store, no matter how broad they are, try to add actionable, evergreen keywords to places like your homepage and category pages. So for example, instead of optimizing for “wallets,” a store could add the phrase “buy men’s wallets” or “leather wallets by [manufacturer name]” to capture the shoppers who have narrowed their focus and are much more likely to buy. If you do this once, the time you spend optimizing for keywords will be drastically reduced.

Here are a few more tips:

  • Use keywords as naturally as possible. If visitors to your store see nonsensical product descriptions, they’re going to leave; if Google sees this, they’re going to rank you lower. So while it’s important to place keywords in your page titles, copywriting, navigation, and so on, you shouldn’t do it at the expense of your potential revenue.
  • Don’t “keyword stuff.” Google will penalize your website if it’s found to be doing this. If you’re not sure what keyword stuffing is, there’s an excellent example right here.
  • Keep an eye on what converts. You may notice that you attracted more traffic or gained more conversions after adding a specific keyword to one or more of your pages. Try to measure the results of your actions as best as you can by giving any significant keyword changes an annotation in Google Analytics.

Make your navigation beautiful

Google utilizes special crawling technology, called “spiders,” to automatically review and index websites for its search results. A store with clear navigation and easy-to-access pages is much more likely to appear in search results than a cluttered or complicated one with tons of menus.

Following the tips below when you set up or review your store will certainly help you when your site is crawled, but they’ll also ensure that your potential customers aren’t confused or lost when browsing your site. Google considers some visitor behavior when generating rankings, so if your shoppers are sticking around for a long time, you’ll likely rank better than sites whose shoppers get frustrated and leave after just a few seconds.

Here’s how to make your navigation shine:

  • Label your pages in a sensible manner. You may be tempted to call the section of your store where you sell handbags the “depot” or “collection,” but that’s confusing to users… and not at all search engine friendly. Label all of your pages simply, using keywords where appropriate, and use your graphics or page copy to jazz things up.
  • Keep your main navigation simple. Although Google will crawl every linked page on your website, your visitors are likely to quickly leave if they can’t figure out how to get to a specific page, and a high bounce rate means your rankings might take a hit. Keep your main navigation simple and focused, limited to the most important pages, and move the others to your footer.
  • Enable “breadcrumb” links. Breadcrumb links appear at the top of product pages and allow visitors to travel back to previous category or landing pages. They’re especially helpful for search engine visitors who may want to see more than the page they landed on, and can also help with your SEO.
  • Link to every page. Google won’t know a page exists unless you link to it (and preferably more than once). Creating a sitemap should take care of this for you; many eCommerce platforms will generate and update your sitemap automatically, but double-check to be sure it’s present and linked to in your footer.

Keep your URLs short, clear, and sensible

Did you know that the addresses associated with your products and pages can have an impact on how well you rank? Although it’s best to name your products and pages in a way that is clear to visitors, not just attractive to search engines, try to keep these tips in mind:

  • Use words, not numbers, in your URLs. When you create a new product or category page, ensure the URL is sensible and relates to the content contained within. For example, the category page for women’s sandals should have the URL /womens-sandals/. This tells Google what the page contains — information it can’t get from a URL like /category-2/.
  • Use relevant keywords (but not too many). Keyword stuffing is a bad practice for URLs just as it is for content. While it’s perfectly fine to appeal to long-tail searchers by creating a URL like /womens-spring-summer-sandals/ — which might help you rank for “women’s summer sandals” or “sandals for spring” — anything longer or irrelevant could hint at intentional manipulation.
  • Exact match domains won’t help. If you plan on setting up a new store and want to rank #1 for “men’s shoes,” registering the domain name “” won’t boost your SEO, thanks to a 2012 Google algorithm update. It also looks spammy and may potentially drive visitors away. Stick to your brand name and use keywords elsewhere instead.

Make your site’s speed a priority

Research has shown that long loading times can kill your sales. For every extra second your homepage takes to load, your conversion rate drops by an average of 7%. Stores that make $100,000 per day risk losing $2.5 million per year (or more!) due to site speed problems.

It isn’t just your visitors that dislike slow stores, however. Google considers site speed among its many ranking factors, and those that take a long time to load — and drive potential customers away — may see their rankings drop dramatically. So in this case, it literally pays to be fast!

Here are a few ways you can keep your speed high and Google happy with you:

  • Compress large images before uploading. Images are the top cause of slow stores, and even if you want to offer bigger product photos or enormous sliding banners, you need to have small file sizes to keep your pages loading quickly. Even if your platform resizes your uploads, you should use a tool like to make files super-small but keep the quality high.
  • Use a caching service or content delivery network (CDN). Either option will allow a copy of your website to be delivered quicker than a live website.
  • Upgrade your hosting as needed. If you have a shared hosting plan, be prepared to upgrade as your store grows. Sometimes the only way to deliver speed is by paying a little extra per month.

On-page optimization

Finally, here are a few things you should try to do to make each new product page you add a little more friendly to search engines. If you can get in the habit of making these final checks just before making an item live, you might attract just a few more visitors and boost your conversion rate by another percent or two.

  • Write custom meta descriptions. Although meta descriptions don’t help your SEO, they do give potential visitors a better idea of what your pages contain. If you can get in the habit of writing a meta for each new item in your store, you might see big improvements to your clickthrough rate.
  • Add alt text to images. Alt text isn’t just a best practice for visually impaired shoppers — it’s yet another opportunity to add keywords. Just remember that keyword stuffing is always and forever bad, no matter how you do it.
  • Add the manufacturer’s part or product numbers. Some advanced shoppers might search directly for these numbers, so it’s best to find a place for them somewhere on your page — especially if no one else in your industry is doing this (hint, hint).
  • Keep mobile in mind. How do your images, calls to action, and special website functions work on mobile devices? Mobile visitors might leave if they don’t like what they see, so ensure your product pages are responsive or accommodate multiple screen sizes.

On that last note, Google also considers your store’s overall mobile-friendliness important, and not having a mobile-friendly website could hurt your rankings for certain queries. It’s worth checking how your pages and products appear on a phone or tablet to be certain they’re properly optimized.

Advanced SEO for stores in competitive niches: build links

If your store is in a highly competitive niche or industry — for example, if you sell women’s clothes — applying these ongoing SEO best practices might not be enough to boost you to the first page for even long-tail search terms.

If you refer back to Google’s basic search-friendly guidelines, you’ll notice that the second piece of guidance is “make sure that other websites are linking to yours.” This is because a link from one website to another is essentially a “vote” for that second site. The more votes you have, the better your chances for being discovered in search.

Link building is a good way for stores in competitive niches to advance their SEO efforts without spending hours per day on optimization. Link requests don’t take long to compose and send, it’s a great way to build relationships with those in the same industry, and many links occur naturally anyway. However, link building can also be dangerous if done improperly, and there are penalties for engaging in risky behavior.

If you are aiming to invest in link building, remember the following:

  • Never pay for a link. This violates Google’s quality guidelines and may result in your store being removed from search results entirely.
  • Not all links are created equal. It may be easy to acquire hundreds of links from new blogs or your friends’ websites, but Google views those much differently than links from well-established news sources or highly followed blogs. Quality over quantity!
  • Some links don’t count. Links from Facebook, Twitter, and other social media networks are “Nofollow” and carry no weight. Therefore, paying someone to tweet a thousand links to your site won’t help your ranking.
  • Relevancy matters. This isn’t to say that you should turn down a link from CNN. However, if you sell women’s clothes and most of your links come from pool supply stores, Google likely won’t see any reason to rank you higher for “women’s clothing.”

You can get some ideas for acquiring links to your store by watching this tutorial video from Quick Sprout.

Aim for long-term optimization

When it comes to SEO, there’s no way to optimize your store so it ranks #1 overnight. Nor are there any foolproof methods that will help you outrank your competitors on all of your targeted keywords. With the practical application of proven techniques, however, you can create a sturdy foundation for a store that is easy to navigate, full of great content, and appealing to shoppers everywhere.

As a store owner, your goal should be to create practical, repeatable ground rules for the optimization of your website. If you’re a one-person operation, it’s simply not feasible to spend hours writing guest blog posts or doing keyword research for every product. However, by applying the strategies outlined in this post just once, and then each time you add a new item, you’ll have a website that appeals to what both search engines and people want — not just what Google seems to favor the most this month.